**Input**
/*
## Relaxed crystal structure (calculated, ±0.03 eV/atom)

### Ca3AlTi2Si3O14F
Space group P-1 (No. 2), 48 atoms in the conventional cell
Cell: a = 5.389 Å, b = 6.992 Å, c = 14.756 Å, α = 83.53 °, β = 86.99 °, γ = 75.80 °
Ca ×2; neighbours 1 F at 2.28 Å, 6 O at 2.35–2.61 Å
Ca ×2; neighbours 7 O at 2.25–2.62 Å
Ca ×2; neighbours 8 O at 2.25–3.06 Å
Ti ×2; neighbours 6 O at 1.76–2.02 Å
Ti ×2; neighbours 6 O at 1.75–2.02 Å
Al ×1; neighbours 2 F at 1.84 Å, 4 O at 1.87–1.91 Å
Al ×1; neighbours 2 F at 1.84 Å, 4 O at 1.88–1.91 Å
Si ×2; neighbours 4 O at 1.63 Å
Si ×2; neighbours 4 O at 1.63 Å
Si ×2; neighbours 4 O at 1.63 Å
O ×2; neighbours 1 Si at 1.63 Å, 1 Al at 1.88 Å, 1 Ca at 2.38 Å
O ×2; neighbours 1 Si at 1.64 Å, 1 Al at 1.91 Å, 2 Ca at 2.37–2.57 Å
O ×2; neighbours 1 Si at 1.63 Å, 1 Ti at 1.98 Å, 2 Ca at 2.41–3.06 Å
O ×2; neighbours 1 Si at 1.63 Å, 1 Al at 1.87 Å, 1 Ca at 2.37 Å
O ×2; neighbours 1 Si at 1.64 Å, 1 Al at 1.91 Å, 2 Ca at 2.40–2.61 Å
O ×2; neighbours 1 Si at 1.63 Å, 1 Ti at 2.02 Å, 2 Ca at 2.40–2.57 Å
O ×2; neighbours 2 Ti at 1.75–1.96 Å, 1 Ca at 2.25 Å
O ×2; neighbours 1 Si at 1.63 Å, 1 Ti at 1.98 Å, 1 Ca at 2.35 Å
O ×2; neighbours 1 Si at 1.63 Å, 1 Ti at 1.98 Å, 1 Ca at 2.38 Å
O ×2; neighbours 1 Si at 1.63 Å, 1 Ti at 2.02 Å, 2 Ca at 2.37–2.62 Å
O ×2; neighbours 1 Si at 1.63 Å, 1 Ti at 2.00 Å, 2 Ca at 2.42–2.66 Å
O ×2; neighbours 1 Si at 1.64 Å, 1 Ti at 2.01 Å, 2 Ca at 2.40–2.55 Å
O ×2; neighbours 1 Si at 1.64 Å, 1 Ti at 1.97 Å, 1 Ca at 2.38 Å
O ×2; neighbours 2 Ti at 1.76–1.96 Å, 1 Ca at 2.25 Å
F ×2; neighbours 2 Al at 1.84 Å, 1 Ca at 2.28 Å
Volume 267.7 Å³ per formula unit, formation energy -3.446 eV/atom
*/

**To do**
One line above contains "unit, formation". Quote it in full.

**Result**
Volume 267.7 Å³ per formula unit, formation energy -3.446 eV/atom